<<<
**Geometry and vibrations of C(=N\c1cnncn1)/c1occ2c1CCC2, C11H10N4O, calculated (isolated molecules, Å, at the energy minimum)**

26
C(=N\c1cnncn1)/c1occ2c1CCC2 C11H10N4O
C 2.413 0.018 -2.132
C 1.951 -1.178 -1.681
H 0.089 -2.074 0.846
N -3.326 2.275 3.182
H 3.188 0.317 -2.814
N -3.488 3.516 2.703
H 3.192 -2.966 -1.831
O 1.712 1.034 -1.564
C 1.411 -3.180 -0.547
C -0.082 1.367 -0.025
H -2.967 4.852 1.252
C 0.774 0.468 -0.732
C 0.310 -2.141 -0.217
H -0.626 -2.376 -0.729
C -1.805 1.853 1.394
C 2.149 -2.659 -1.807
C -2.808 3.845 1.613
H 2.118 -3.214 0.281
H 1.673 -3.027 -2.717
C 0.898 -0.890 -0.780
H 1.012 -4.183 -0.684
N -1.966 3.075 0.913
H -2.393 0.462 2.946
H 0.060 2.435 -0.190
N -0.983 0.911 0.775
C -2.507 1.459 2.546

Frequencies (harmonic, cm-1): 22, 52, 56, 114, 147, 159, 217, 232, 276, 292, 354, 373, 424, 535, 560, 576, 599, 614, 664, 677, 701, 723, 798, 806, 836, 860, 888, 907, 915, 935, 986, 999, 1003, 1017, 1055, 1061, 1064, 1112, 1152, 1159, 1160, 1214, 1235, 1254, 1273, 1285, 1298, 1319, 1324, 1336, 1344, 1386, 1436, 1475, 1486, 1492, 1508, 1543, 1583, 1604, 1647, 1673, 3046, 3049, 3061, 3103, 3110, 3116, 3125, 3201, 3208, 3280
Zero-point energy: 526.9 kJ/mol
Entropy at 298.15 K (vibrations below 60 cm^-1 counted as 60): 471.8 J/(mol K)
Rotational constants (GHz): 1.570, 0.236, 0.207


# Bond strengths (computed, gas phase, 298.15 K, some bonds left out, ±2 kJ/mol)

## CC(C=O)CCC=O

| bond | radicals formed | bond dissociation enthalpy (kJ/mol) |
| --- | --- | --- |
| C-C | C[CH]C=O + [CH2]CC=O | 331.4 |
| C-C | methyl radical, [CH3] + O=C[CH]CCC=O | 334.4 |
| C-C | C[CH]CCC=O + formyl radical, [CH]=O | 346.5 |
| C-C | [CH2]C(C)C=O + [CH2]C=O | 350.4 |
| C-C | [CH2]CC(C)C=O + formyl radical, [CH]=O | 355.3 |
| C-H | C[C](C=O)CCC=O + hydrogen atom, [H] | 359.8 |
| C-H | CC([C]=O)CCC=O + hydrogen atom, [H] | 374.3 |
| C-H | CC(C=O)CC[C]=O + hydrogen atom, [H] | 374.6 |
| C-H | CC(C=O)C[CH]C=O + hydrogen atom, [H] | 380.5 |
| C-H | CC([CH]CC=O)C=O + hydrogen atom, [H] | 419.2 |
| C-H | [CH2]C(C=O)CCC=O + hydrogen atom, [H] | 426.4 |

## CC(C=O)CCCO

| bond | radicals formed | bond dissociation enthalpy (kJ/mol) |
| --- | --- | --- |
| C-C | methyl radical, [CH3] + O=C[CH]CCCO | 324.0 |
| C-C | C[CH]C=O + [CH2]CCO | 332.9 |
| C-C | C[CH]CCCO + formyl radical, [CH]=O | 348.0 |
| C-H | C[C](C=O)CCCO + hydrogen atom, [H] | 350.1 |
| C-C | [CH2]CC(C)C=O + [CH2]O | 366.9 |
| C-H | CC([C]=O)CCCO + hydrogen atom, [H] | 375.2 |
| C-C | [CH2]C(C)C=O + [CH2]CO | 378.7 |
| C-H | CC(C=O)CC[CH]O + hydrogen atom, [H] | 395.9 |
| C-O | [CH2]CCC(C)C=O + hydroxyl radical, [OH] | 399.4 |
| C-H | CC([CH]CCO)C=O + hydrogen atom, [H] | 412.0 |
| C-H | CC(C=O)C[CH]CO + hydrogen atom, [H] | 412.9 |
| C-H | [CH2]C(C=O)CCCO + hydrogen atom, [H] | 425.2 |
| O-H | CC(C=O)CCC[O] + hydrogen atom, [H] | 443.4 |

## CC(C=O)CCN(C)C

| bond | radicals formed | bond dissociation enthalpy (kJ/mol) |
| --- | --- | --- |
| C-N | C[N]CCC(C)C=O + methyl radical, [CH3] | 330.3 |
| C-C | C[CH]C=O + [CH2]CN(C)C | 332.7 |
| C-C | methyl radical, [CH3] + CN(C)CC[CH]C=O | 337.1 |
| C-N | [CH2]CC(C)C=O + C[N]C | 338.3 |
| C-C | [CH2]C(C)C=O + [CH2]N(C)C | 344.7 |
| C-C | C[CH]CCN(C)C + formyl radical, [CH]=O | 348.9 |
| C-H | C[C](C=O)CCN(C)C + hydrogen atom, [H] | 359.9 |
| C-H | CC([C]=O)CCN(C)C + hydrogen atom, [H] | 375.5 |
| C-H | CC(C=O)C[CH]N(C)C + hydrogen atom, [H] | 389.5 |
| C-H | [CH2]N(C)CCC(C)C=O + hydrogen atom, [H] | 394.6 |
>>>

How many lines before this contain "Rotational"?

1

Mutual Fund Advisory Services in Hyderabad

Mutual Fund Advisory Services in Hyderabad

A mutual fund is a professionally managed investment scheme run by an asset management company. It pools money from multiple investors to invest in a diversified portfolio of stocks, bonds, and other securities.

How it Works:
As an investor, you can buy mutual fund units, which represent your share in a specific scheme. The units can be purchased or redeemed at the fund’s current Net Asset Value (NAV), which fluctuates based on the performance of the fund’s investments. Each investor shares in the gain or loss of the fund proportionally.

Regulation and Security:
All mutual funds in India are registered with SEBI and operate under strict regulations to protect investors.

Advantages of Mutual Fund Investment:

  • Provides small investors access to professionally-managed, diversified portfolios.
  • Ideal for investors who lack the capital or expertise to manage investments independently.

Types of Mutual Funds:

  1. Open-Ended Funds:
    • Debt/Income Funds: Invest primarily in debt instruments (debentures, government securities), offering steady but low returns. Ideal for conservative investors seeking regular income.
    • Money Market/Liquid Funds: Invest in short-term debt instruments and are suited for investors with surplus funds looking for short-term investment opportunities.
    • Equity/Growth Funds: Invest primarily in stocks. Though high-risk, they offer long-term capital appreciation. Suitable for investors in their prime earning years with a long-term investment horizon.
    • Index Funds: Follow a passive investment strategy, replicating the performance of benchmark indices like Nifty or Sensex.
    • Sectoral Funds: Focus on specific sectors (e.g., IT, infrastructure) or market segments (e.g., large cap, mid cap). These funds carry higher risk but offer potentially higher returns.
    • Tax Saving Funds (ELSS): Equity Linked Savings Schemes offer tax benefits and long-term growth opportunities with a 3-year lock-in period.
    • Balanced Funds: Invest in both equities and fixed-income securities, providing a mix of growth and income. Ideal for cautiously aggressive investors.
  2. Closed-Ended Funds:
    These funds have a fixed maturity period, and investors can only invest during the initial offer period (NFO).

    • Capital Protection Funds: Focus on protecting the principal while offering reasonable returns, investing mainly in high-quality debt instruments with some exposure to equities.
    • Fixed Maturity Plans (FMPs): Debt-based funds with a fixed maturity period, offering steady returns through interest income from debt securities.
  3. Interval Funds:
    These are a hybrid of open and closed-ended funds, allowing investors to trade units at pre-defined intervals.

Mutual Fund Advisory Services in Hyderabad:
Expert consultants and advisory services are available to help investors make informed decisions about mutual fund investments based on their risk appetite, investment goals, and time horizon.